Re: Teamviewer Account Assignment

D_Unimib Posts: 2
edited May 2023 in General questions

Also in Version 14 with the msi installer assignment built-in tool.

ApiRequestExecutor: request failed with 500
- errorName: internal_error
- errorDescription: A group with the same name already exists for this account. Please choose another name.
- errorSignature: -

2019/02/04 10:22:31.077 3812 3412 C0!! AssignDeviceSequence: assignment failed [errorCode=2, errorDescription=Call to TeamViewer-WebAPI failed with error internal_error]
2019/02/04 10:22:31.077 3812 3412 C0+ AssignDeviceSequence: Error details:
- Original API-Call:
- Response-Code: 500
- Response-Error:
- Error-Name: internal_error
- Error-Description: A group with the same name already exists for this account. Please choose another name.
- Error-Code: 3
- Error-Signature: -

Please help!



  • Our organization has just started seeing this registration error in the installation logs. The end result is that no new clients can register themselves to our corporate account.
    This is the case in v13.2 and v14 and I have tried all three methods of registration:

    • Using the MSI host
    • Using the TeamViewer_Assignment tool
    • Using TeamViewer.exe

    This is a snippet from the logs:

    2019/02/04 10:30:33.868 9400 6064 C1+ ApiRequestExecutor: request****** successful
    2019/02/04 10:30:33.868 9400 6064 C1+ AssignDeviceSequence::Step1_GetExistingDevices: no device found, continuing with getting group
    2019/02/04 10:30:33.868 9400 6064 C1+ AssignDeviceSequence::Step3_GetGroup: get groups with specific name
    2019/02/04 10:30:33.868 9400 6064 C1+ ApiRequestExecutor::ExecGet: start request to
    2019/02/04 10:30:34.158 9400 1768 C1+ ApiRequestExecutor: request successful
    2019/02/04 10:30:34.158 9400 1768 C1+ AssignDeviceSequence::Step3_GetGroup: no group found, need to create it
    2019/02/04 10:30:34.158 9400 1768 C1+ AssignDeviceSequence::Step4_CreateGroup: creating group with specific name
    2019/02/04 10:30:34.158 9400 1768 C1+ ApiRequestExecutor::ExecPost: start request to
    2019/02/04 10:30:34.242 9400 6064 C1!!
    ApiRequestExecutor: request failed with 500
    - errorName: internal_error
    - errorDescription: A group with the same name already exists for this account. Please choose another name.
    - errorSignature: -

    2019/02/04 10:30:34.243 9400 6064 C1!! AssignDeviceSequence: assignment failed [errorCode=2, errorDescription=Call to TeamViewer-WebAPI failed with error internal_error]
    2019/02/04 10:30:34.243 9400 6064 C1+ AssignDeviceSequence: Error details:
    - Original API-Call:
    - Response-Code: 500
    - Response-Error:
    - Error-Name: internal_error
    - Error-Description: A group with the same name already exists for this account. Please choose another name.
    - Error-Code: 3
    - Error-Signature: -

    2019/02/04 10:30:34.243 9400 2152 C1!! DeviceAssignmentStarter::Run: device assignment failed with 204

    The installation process and binaries have not changed in our organization for over a year so I firmly believe the problem to be with TeamViewer as a company.


  • Im also seeing this, and have sent a support ticket to TV about it.

  • the response.

    Thank you for your inquiry. At this time we currently have a small bug in regards to group assignment. We do however have a workaround which should solve this for you, instead of using the group name parameter you must replace this with --group-id and use the groups id (the group id can be easily found in the Management Console when click on a specific group the last part of the URL - after the last "/" is the group ID)

    Although it doesnt help me at all, since i use the AssignmentData.sjon file.


  • I'm having the same problem with assigning account.

    I tried several coiscas and it does not work. Have these solutions worked for you?

    I need to install on 300 computers and I can not find a solution.


    2019/02/04 11:49:20.228 2852 8676 C1+ VerifyCertHash(): Certificate check succeded.
    2019/02/04 11:49:20.228 2852 8676 C1 CommandLineTasks::Execute: executing task 'assign'
    2019/02/04 11:49:20.229 2852 8676 C1 DeviceAssignmentStarter::Run:Start Assigment with parameters:
    ApiToken: *

    2019/02/04 11:49:20.229 2852 8676 C1!! AssignmentTrigger::Set: can't open event (lastError=2), Errorcode=2
    2019/02/04 11:49:20.229 2852 8676 C1+ DeviceAssignment::TriggerAssignmentAction: event doesn't exist, waiting 30 seconds ...
    2019/02/04 11:49:20.123 3344 6088 C1 Logger started.
  • no help som from support in this matter, as you are pretty much left for yourself if you have any other deployments then specificed in the documentation.

    im left with trial and error until i make this work.

    attempting  a powershell deploy host first, then assign with teamviewer.exe afterwards using group-id.

    i need alias to use both %computername%  and %username% and installing just the msi file, they all will be named "System" and will be useless for me.

  • We are also seeing this issue even when using the group id in the assignment options. Teamviewer 13 used to be seamless at deployment and account assignment now this problem with Teamviewer 14.

    2019/02/05 08:56:58.815 8476 5264 C3+ SHA256 certificate check.
    2019/02/05 08:56:58.815 8476 5264 C3+ VerifyCertHash(): Certificate check succeded.
    2019/02/05 08:56:58.815 8476 5264 C3 CommandLineTasks::Execute: executing task 'assign'
    2019/02/05 08:56:58.815 8476 5264 C3 DeviceAssignmentStarter::Run:Start Assigment with parameters:
    ApiToken: *
    GrantEasyAccess: true
    GroupId: **********

    2019/02/05 08:56:58.815 8476 5264 C3!! AssignmentTrigger::Set: can't open event (lastError=2), Errorcode=2
    2019/02/05 08:56:58.815 8476 5264 C3+ DeviceAssignment::TriggerAssignmentAction: event doesn't exist, waiting 30 seconds ...
    2019/02/05 08:56:58.659 7444 1796 C3 Logger started.
    2019/02/05 08:56:58.659 7444 1796 C3 StringCompare locale:
    2019/02/05 08:56:58.659 7444 1796 C3 CommandLineTasks: initializing...

  • I am also having this issue when installing TV on machines.. please, provide a fix ASAP!

  • All, all right? Through the support that I got this solution, for me it worked.
    The secret was to create a new AAA sample group and all the machines are inserted into it, so I moved to the correct group.

    Teamviewer Support Message:

    In the meantime, you can work around the problem by specifying the group ID where the machine should appear after the assignment.

    You find the group ID by selecting it in the management console and copying the numbers at the end of the bar.

-- simulation data --
<<<
# Relaxed crystal structure (calculated, machine-learned potential, ±6 kJ/mol per atom)

UH6C2O9
Space group P2_1/c (No. 14), 72 atoms in the conventional cell
Cell: a = 5.592 Å, b = 17.026 Å, c = 9.263 Å, β = 100.24 °
U ×4 at 0.7683 0.0686 0.2586; neighbours 7 O at 1.77–2.43 Å
H ×4 at 0.6499 0.7898 0.1757; neighbours 1 O at 0.98 Å
H ×4 at 0.7311 0.7587 0.4380; neighbours 1 O at 0.98 Å
H ×4 at 0.6878 0.2431 0.2673; neighbours 1 O at 0.99 Å
H ×4 at 0.5626 0.8521 0.2779; neighbours 1 O at 0.97 Å
H ×4 at 0.0438 0.7268 0.1407; neighbours 1 O at 0.99 Å
H ×4 at 0.8800 0.6849 0.4946; neighbours 1 O at 0.97 Å
C ×4 at 0.4898 0.9598 0.4624; neighbours 2 O at 1.25 Å, 1 C at 1.53 Å
C ×4 at 0.9743 0.9584 0.0248; neighbours 2 O at 1.24 Å, 1 C at 1.53 Å
O ×4 at 0.5695 0.7959 0.2604; neighbours 2 H at 0.97 Å
O ×4 at 0.8127 0.7669 0.0275; neighbours 2 H at 0.97 Å
O ×4 at 0.1766 0.7050 0.2148; neighbours 2 H at 0.99 Å, 1 U at 2.35 Å
O ×4 at 0.5757 0.9548 0.3463; neighbours 1 C at 1.26 Å, 1 U at 2.43 Å
O ×4 at 0.4828 0.0861 0.1463; neighbours 1 U at 1.77 Å
O ×4 at 0.3899 0.5937 0.0215; neighbours 1 C at 1.25 Å, 1 U at 2.40 Å
O ×4 at 0.9419 0.5557 0.1304; neighbours 1 U at 1.77 Å
O ×4 at 0.0474 0.5968 0.4539; neighbours 1 C at 1.26 Å, 1 U at 2.43 Å
O ×4 at 0.8656 0.9524 0.1304; neighbours 1 C at 1.24 Å, 1 U at 2.42 Å
Volume 216.9 Å³ per formula unit, formation energy -2832 kJ/mol
>>>

    Attached, you'll find an image highlighting where to find the information.

    Here is an example parameter using the image ID.

    Note that the letter "g" is used, but the "/" bar is not used:


    msiexec.exe /i "\\File Location\TeamViewer_Host.msi" ALLUSERS=1 /qn /norestart /log output.log CUSTOMCONFIGID="AAAAA" APITOKEN="AAAAA-AAAA" IMPORTREGFILE=1 ASSIGNMENTOPTIONS="--reassign --group-id g123456 --grant-easy-access --alias %COMPUTERNAME%"

    Capture (004).JPG


  • wo365
    wo365 Posts: 12
